Why we hate to write, but should do it anyway.

Why we hate to write

routines1We are born communicating. As babies we cry, laugh and fuss our way through life. As we get older, we learn to use talking and body language to communicate. Then we find out this isn’t good enough, so we must now learn how to listen, read, spell, write and even do our math.

Through this process we find out that life is full of things we must do in order to survive, and eventually thrive.

Let’s face it when it comes to communicating, talking (or if you’re a teenager grunting) is the easiest way to communicate. Speaking is natural. We open our mouth to express ourselves through language, laughter, song and other vocal expressions.

Our mouths are great at multitasking. Think about it, we go out with our favorite people, and then proceed to put food in our mouth and talk at the same time. Now this isn’t so polite in certain cultures, but eating and talking are probably the most enjoyable form of communication.

Why we hate to write, but should do it anyway.We all know that writing is downright troublesome. To write we need special devices. We must remember our grammar and syntax. We must use our hands and fingers. We must take time to think, compose, edit and fix our mistakes.

Next comes a data listing. The page continues afterwards.
/*
# Crystal structure (calculated, ±3 kJ/mol per atom)

K3SbSe4
Space group R3c (No. 161), 48 atoms in the conventional cell
Cell: a = 11.442 Å, c = 13.233 Å
K ×18 at 0.1293 0.3266 0.3271; neighbours 7 Se at 3.23–3.96 Å
Sb ×6 at 0.0000 0.0000 0.0020; neighbours 4 Se at 2.47–2.49 Å
Se ×18 at 0.8046 0.2350 0.3966; neighbours 1 Sb at 2.49 Å, 5 K at 3.23–3.61 Å
Se ×6 at 0.0000 0.0000 0.3153; neighbours 1 Sb at 2.47 Å, 6 K at 3.26–3.96 Å
Volume 250.1 Å³ per formula unit, formation energy -782 kJ/mol


Crystal structures (computed, machine-learned potential, ±0.6 kJ/mol per atom)

S
Space group P2_1/c (No. 14), 104 atoms in the conventional cell
Cell: a = 12.863 Å, b = 12.380 Å, c = 17.454 Å, β = 110.60 °
S ×4 at 0.3621 0.1926 0.2390; neighbours 2 S at 2.01–2.09 Å
S ×4 at 0.5884 0.5477 0.7802; neighbours 2 S at 2.01–2.15 Å
S ×4 at 0.2984 0.3372 0.6131; neighbours 2 S at 2.05–2.09 Å
S ×4 at 0.9448 0.3316 0.7386; neighbours 2 S at 2.06 Å
S ×4 at 0.2343 0.7026 0.1329; neighbours 2 S at 2.06 Å
S ×4 at 0.7402 0.5558 0.7714; neighbours 2 S at 2.01–2.09 Å
S ×4 at 0.7976 0.3656 0.3866; neighbours 2 S at 2.06 Å
S ×4 at 0.9266 0.6502 0.6222; neighbours 2 S at 2.06 Å
S ×4 at 0.7667 0.4035 0.4918; neighbours 2 S at 2.06 Å
S ×4 at 0.4731 0.7900 0.0383; neighbours 2 S at 2.05–2.07 Å
S ×4 at 0.6090 0.9399 0.5878; neighbours 2 S at 2.01–2.15 Å
S ×4 at 0.4883 0.2022 0.7589; neighbours 2 S at 2.01–2.15 Å
S ×4 at 0.9129 0.3715 0.9345; neighbours 2 S at 2.06 Å
S ×4 at 0.6611 0.9901 0.4980; neighbours 2 S at 2.01–2.09 Å
S ×4 at 0.0782 0.4050 0.7213; neighbours 2 S at 2.06–2.07 Å
S ×4 at 0.7161 0.9734 0.1485; neighbours 2 S at 2.06–2.09 Å
S ×4 at 0.0186 0.8311 0.2448; neighbours 2 S at 2.06 Å
S ×4 at 0.9052 0.4012 0.0486; neighbours 2 S at 2.06 Å
S ×4 at 0.6931 0.1962 0.6354; neighbours 2 S at 2.01–2.10 Å
S ×4 at 0.0468 0.1001 0.0966; neighbours 2 S at 2.07 Å
S ×4 at 0.5398 0.2247 0.0819; neighbours 2 S at 2.05–2.10 Å
S ×4 at 0.4011 0.9370 0.0466; neighbours 2 S at 2.06 Å
S ×4 at 0.2380 0.3294 0.3895; neighbours 2 S at 2.06 Å
S ×4 at 0.6636 0.0578 0.6843; neighbours 2 S at 2.01–2.15 Å
S ×4 at 0.8299 0.9501 0.5380; neighbours 2 S at 2.06–2.09 Å
S ×4 at 0.1417 0.2733 0.5806; neighbours 2 S at 2.05 Å
Volume 25.0 Å³ per formula unit, formation energy 2 kJ/mol

S
Space group P-1 (No. 2), 4 atoms in the conventional cell
Cell: a = 4.125 Å, b = 5.023 Å, c = 5.617 Å, α = 89.08 °, β = 86.04 °, γ = 89.41 °
S ×2 at 0.3782 0.8452 0.4112; neighbours 2 S at 1.99–2.15 Å
S ×2 at 0.3771 0.1565 0.9070; neighbours 2 S at 1.99–2.16 Å
Volume 29.0 Å³ per formula unit, formation energy 13 kJ/mol


## Crystal structures (computed, from a machine-learned potential, ±0.05 eV/atom)

### SrMgFeO3
Space group Imm2 (No. 44), 12 atoms in the conventional cell
Cell: a = 3.299 Å, b = 4.221 Å, c = 10.530 Å
Sr ×2 at 0.5000 0.5000 0.8730; neighbours 8 O at 2.62–2.68 Å
Mg ×2 at 0.0000 0.0000 0.6813; neighbours 5 O at 1.99–2.11 Å
Fe ×2 at 0.0000 0.0000 0.0555; neighbours 5 O at 1.95–2.12 Å
O ×2 at 0.0000 0.5000 0.0729; neighbours 2 Mg at 2.01 Å, 2 Fe at 2.12 Å, 2 Sr at 2.67 Å
O ×2 at 0.0000 0.0000 0.8708; neighbours 1 Fe at 1.95 Å, 1 Mg at 1.99 Å, 4 Sr at 2.68 Å
O ×2 at 0.0000 0.5000 0.6799; neighbours 2 Fe at 2.11 Å, 2 Mg at 2.11 Å, 2 Sr at 2.62 Å
Volume 73.3 Å³ per formula unit, formation energy −2.498 eV/atom

### LiCoP2O7
Space group P2_1 (No. 4), 22 atoms in the conventional cell
Cell: a = 4.791 Å, b = 7.987 Å, c = 6.912 Å, β = 108.68 °
Li ×2 at 0.6687 0.3634 0.6690; neighbours 4 O at 1.92–2.02 Å
*/

Now after all this, we must get our message out through email, postal services, online submissions, publishers, texting etc.

When compared to talking, writing seems more effort than it’s worth.However when it comes to writing, I think grammar is the largest hurdle to most people.

No one wants to be embarrassed and look the fool. When your sentences are muddled and your grammar is horrible, it doesn’t reflect well on you, or your intellect (this is why most people fear public speaking as well).

Yet in all its complexities, writing has more positive benefits than not.

Why we should do it anyway….

Why we hate to write, but should do it anyway.Writing helps us professionally

• It allows us to craft the exact message we want to get out into the world.
• Writing and being published helps establish us as professional in our fields.
• It’s an investment in us and your co-workers. We don’t live in a vacuum, and your success can make provide a beneficial influence on those around you.
• Helps keep us on track, because our minds forget but paper does not.
• It helps identify targets we want to reach, create a detailed plan of action and a means to measure our progress. Like the old saying goes, people don’t plan to fail, they fail to plan.
• Writing is legally binding and is vital to record important events, projects and contracts.

Writing can help our emotions and deal with stress

• It’s a great way to reduce stress and free your mind.
• When we write things down we can stop thinking about all the things you have to do, and spend time focusing on providing solutions and accomplishing what we have to do.
• It’s a simple and non-confrontational way to vent our emotions
• Writing helps connect cause to effect. It allows us to comprehend how various parts of your life interact with each other and why we do what we do.

happy womenWriting can help establish and strengthen our relationships

• When we take time to write what we want to say, we don’t have to take back what we didn’t want to say.
• Sometimes, in the beginning, writing someone is easier than meeting them in person.
• Writing is the best way to reach a wider range of people, because our communications can be duplicated we cannot.
• If the relationship relies totally on information, than writing is better because it relies totally on the message and not the messenger.

Writing helps us set and reach goals

• It helps us focus and clarify your wants, dreams and desires.
• Writing our goals is like a written contract with ourselves and provides a means to keep us accountable.
• It helps us work through what’s important, and provides a means of visualizing the things that need to be done in our life. Aristotle once said, Man is a goal setting being, and their life only had meaning if they were reaching out and striving for their goals.

graduateWriting helps us mentally

• It helps us use and exercise parts of our minds that are not stimulated during regular daily life.
• It helps tap into the creative side of your mind allowing us to see solutions, and unique ways of solving problems that the analytical side may not be able to reach.
• Helps us prioritize our values so we can focus on what’s important which helps us develop good decision-making abilities.
• Writing reveals our thinking processes, by giving the clues we need to understand our organizational skills, time management ability, channels of intuition, and our ability to identify and solve problems.
• One of the best ways to expand our mind is to read, but there would be no reading without writing.

Writing helps us live on even after our death

• If there were no writings or records, we would have no history.
• Writing can record our thoughts, feelings and actions and then disseminated them into the generations of others.
• Writing is by far the best way to encapsulate our lives and our message.
• Writing is the record of choice around the world. That is why written wills, contracts, documents and references are legally binding.

 I hope this helped answer, Why we hate to write, but should do it anyway.